Page 26 of Wild Irish Moon
Kane hadn’t even thought about Alison getting married.
It was strange, wasn’t it, that a woman he had once thought he’d spend his life with hadn’t entered his thoughts at all since Iris had helped him to release whatever tension he’d held around the situation. Grant had been helpful in hooking him up with several new potential editors, and he’d enjoyed interviewing the candidates. Frankly, he’d vibed with one guy so quickly that he was almost grateful to Alison for stealing his original editor. Kane felt that this new editor would bring a wealth of fresh insights into his work–which was exactly what he needed to grow as a writer. However, after a long week at his computer, Kane was ready to step away and take a break. Kane wondered if Iris would be willing to join him for a pint later so he could catch up with her in person. She’d been working on a special project this week that she refused to tell him about, though he was determined to pull it out of her.
Kane: It’s a strip club, isn’t it?
Iris: You wish. Actually, you probably don’t. If I opened a strip club, it would be an all-male review.
Kane: Those guys are intimidating. They are hairless and tanned and way too muscular. How do they even look like that?
Iris: They eat air and live in the gym.
Kane: That’s certainly a choice. Speaking of choices, would you choose to join me for a pint later? My eyes are starting to burn after sitting at this computer all week. I should probably surface and interact with humans again.
Iris: Yeah, I think that would work. How’s the story coming along?
Kane: Well, I’ve got my couple stuck in their cottage in Scotland. He’s furious at his father, mad at the world for intruding on his privacy, and annoyed that the PR company has sent a handler to manage him. She’s trying to remind herself that she desperately needs the money to one day leave the PR agency and pursue her dream of becoming a singer/songwriter someday.
Iris: Ohhhh, she’s a budding songwriter? The plot thickens. Does rock star know this about her yet?
Kane: No, she’s keeping it from him because she’s starting to see past his grumpy exterior and how the whole world uses him. She refuses to do the same.
Iris: I like her. Plucky. Wants to make it on her own merits, right?”
Kane: Exactly. Then he slips out for a night at the pub because he can’t stay holed up in the cabin anymore and is immediately recognized. Gets swamped by women.
Iris: Ohhh, and she’ll have to rescue him, won’t she? Is this where he’ll tell the world he already picked a woman? And pretend it’s her?
Kane: I think so, but I still need to work through it. We can’t forget the arranged marriage from his grandfather either. We don’t know who that woman is yet.
Iris: Hmm, could be a love triangle there. Tell me more…
Kane: There is no more. I’m still working it out.
Iris: Work faster.
Kane: You’re a cruel taskmaster, Iris. Take pity on my poor, tired brain.
Iris: I’ll allow you a break tonight, then. See you later.
Unrelated to the article above, numbers from a calculation:
~~~
Relaxed crystal structure (calculated, machine-learned potential, ±0.03 eV/atom)

AlCrW2O8
Space group P-1 (No. 2), 24 atoms in the conventional cell
Cell: a = 4.890 Å, b = 5.429 Å, c = 9.061 Å, α = 88.44 °, β = 87.80 °, γ = 88.39 °
Al ×2; neighbours 6 O at 1.85–1.98 Å
Cr ×2; neighbours 6 O at 1.94–2.00 Å
W ×2; neighbours 6 O at 1.87–2.12 Å, 1 W at 2.63 Å
W ×2; neighbours 6 O at 1.85–2.09 Å, 1 W at 2.63 Å
O ×2; neighbours 1 W at 1.85 Å, 1 Al at 1.98 Å, 1 Cr at 2.00 Å
O ×2; neighbours 1 Al at 1.88 Å, 1 Cr at 1.94 Å, 1 W at 1.96 Å
O ×2; neighbours 2 W at 1.92–2.04 Å, 1 Cr at 1.95 Å
O ×2; neighbours 2 W at 1.94–2.09 Å, 1 Cr at 1.96 Å
O ×2; neighbours 1 Al at 1.85 Å, 1 Cr at 1.94 Å, 1 W at 1.96 Å
O ×2; neighbours 1 W at 1.87 Å, 1 Al at 1.93 Å, 1 Cr at 1.99 Å
O ×2; neighbours 1 Al at 1.89 Å, 2 W at 1.95–2.04 Å
O ×2; neighbours 1 Al at 1.90 Å, 2 W at 1.94–2.12 Å
Volume 120.1 Å³ per formula unit, formation energy -2.448 eV/atom

Relaxed crystal structure (±0.7 kcal/mol per atom)

### NaMgCoO2
Space group P2/m (No. 10), 5 atoms in the conventional cell
Cell: a = 5.214 Å, b = 2.975 Å, c = 5.517 Å, β = 110.52 °
Na ×1 at 0.0000 0.5000 0.0000
Mg ×1 at 0.5000 0.5000 0.5000
Co ×1 at 0.0000 0.0000 0.5000
O ×2 at 0.2369 0.0000 0.3286
Volume 80.1 Å³ per formula unit, formation energy -191 kcal/mol
~~~
Kane smiled, pleased that he would see her later, and then stretched. He needed to do some basic adulting, or they’d have to shovel him out of the mess of his house. Putting on some music, Kane sang along to Pearl Jam as he cleaned the cottage, took out the trash, and put the laundry on. Then once he’d changed his sheets and finished tidying up, he took a long, hot shower. The water warmed his aching shoulder muscles, a product of too much time hunched over the computer, and he relaxed against the wall. Once again, his thoughts strayed to Iris, and he found himself thinking about their kiss for the thousandth time that week. His body responded to the memory, and Kane groaned, finding himself with his hand, and he worked the lust from his body. He’d done this more times than he’d like to admit, each time pleasuring himself to the memory of how Iris had made him feel.
With one kiss, she’d unlocked something inside him that had been dormant for much too long. Longer than before Alison had left him, stunned, at the altar. It was like he’d been living in black and white, and Iris came along with her purple boots and kicked down the door to his emotions. Now, he wanted a taste of her again more than anything else.
But she’d told him no. And he would respect that because that was the kind of man Kane was. However, he wasn’t above looking for any opening that she would give him. If their banter turned flirty again, Kane planned to lean into it. It was hard to say where their friendship would lead, but he wasn’t going to put what they had into a box. Instead, Kane planned to wait and see, patiently biding his time until she let him in for a kiss once more.
And if she didn’t, well, he’d have to make peace with that as well. She’d already given him a big gift by helping him break through an emotional career block and, for that alone, he’d forever be grateful.
But…her mouth.
He could just imagine that luscious mouth of hers on him, and Kane groaned as he finished, banging his forehead lightly against the shower wall, the warm water streaming down his back.
Yeah, he had it bad for Iris.
Later, after Kane had completed his chores and felt like a functioning adult with a clean house and laundry finished, he went out for the last of his daily chores–groceries. Whistling, he drove into town and found a spot by the water. He could wander down the street and stop at the bakery, liquor store, and supermarket. It was a nicer day, as the weather went in Ireland, with only a touch of chill on the wind and a few dim rays of sunshine poking through the gray clouds. Kane pulled his cap a little farther down on his head and turned a corner just in time to hear a curse.
“Blasted stupid table.”
“Iris, what are you doing?” Kane laughed at Iris, who stood on the sidewalk next to a large wooden dining table.